The Directorate of Research


The Directorate of Research at Pentecostal Life University serves as a central administrative unit responsible for overseeing and supporting research activities across various disciplines. The primary goal is to promote and facilitate high-quality research among faculty, students, and staff.

Functions of the Directorate


1. Research Strategy and Planning

Developing and implementing a strategic plan for research that aligns with the university's mission and goals and Malawi 2063 agenda. This involves setting research priorities, identifying emerging areas of interest, and establishing long-term research objectives..


2. Grant and Funding

Assisting researchers in identifying funding opportunities, preparing grant proposals, and managing the financial aspects of research projects. This includes supporting applications for external research grants and coordinating internal funding programs..


3. Ethical Oversight

Ensuring that research conducted within the university adheres to ethical standards and regulatory requirements. This includes obtaining necessary approvals for research involving human subjects, animals, or sensitive data.


4. Research Policy Development

Developing and implementing policies related to research conduct, intellectual property, data management, and other relevant areas. These policies help ensure consistency and compliance with legal and ethical standards.


5. Collaboration and Partnerships

Facilitating collaboration and partnerships with other universities, research institutions, industry partners, and government agencies. This helps in leveraging expertise, resources, and funding for collaborative research initiatives.


6. Research Support Services

Offering support services to researchers, such as assistance with project management, data analysis, and technology transfer. This includes providing training and workshops on research-related topics.


7. Monitoring and Evaluation

Establishing mechanisms for monitoring and evaluating the progress and impact of research activities. This involves assessing the quality and outcomes of research projects and reporting on research performance.



8. Dissemination of Research Findings

Supporting the dissemination of research findings through publications, conferences, and other channels. This includes managing the university's research repository and promoting the visibility of research outputs.


9. Undergraduate and Postgraduate Research Support

Supporting undergraduate and postgraduate (graduate and doctoral) students in their research activities, including supervision, training, and resources.


46 Lecturers


7265 Students


29.0 Programmes


10 Years Exp.

# Exercise
Write out the line further on that has "-----".

# Given
+++
**Vibrations, computed (gas phase, harmonic)**

CSc1cc2c(c(NC(=O)Nc3ccnnc3)c1)NC2, C13H13N5OS

Vibrational wavenumbers, cm⁻¹: 17, 34, 41, 67, 78, 81, 138, 139, 181, 214, 225, 233, 256, 271, 290, 312, 342, 378, 389, 414, 447, 516, 529, 538, 559, 585, 639, 652, 673, 696, 713, 747, 750, 760, 767, 808, 839, 852, 876, 877, 909, 924, 932, 936, 976, 990, 993, 999, 1026, 1030, 1067, 1076, 1102, 1112, 1138, 1199, 1204, 1245, 1258, 1271, 1309, 1318, 1330, 1347, 1356, 1363, 1392, 1422, 1477, 1484, 1487, 1491, 1501, 1504, 1580, 1624, 1657, 1660, 1670, 1768, 3043, 3082, 3133, 3145, 3148, 3163, 3191, 3197, 3197, 3262, 3465, 3498, 3614
Zero-point energy: 159.0 kcal/mol
Entropy at 298.15 K (vibrations below 60 cm^-1 counted as 60): 568.1 J/(mol K)
Rotational constants (GHz): 0.667, 0.148, 0.130

CSc1cc2c(ncc3cncc(S(=O)(=O)NC4CCC4)c32)nn1, C15H15N5O2S2

Vibrational wavenumbers, cm⁻¹: 21, 24, 39, 44, 58, 87, 94, 118, 130, 158, 170, 183, 192, 209, 234, 280, 295, 307, 316, 321, 358, 376, 406, 435, 442, 460, 482, 494, 527, 536, 554, 570, 601, 616, 652, 660, 672, 681, 741, 746, 764, 784, 795, 810, 836, 896, 921, 926, 927, 930, 955, 956, 965, 979, 984, 994, 996, 1002, 1063, 1069, 1110, 1131, 1135, 1167, 1176, 1183, 1201, 1210, 1241, 1253, 1255, 1257, 1268, 1278, 1286, 1288, 1319, 1345, 1359, 1381, 1385, 1397, 1427, 1450, 1462, 1465, 1466, 1481, 1482, 1494, 1504, 1520, 1580, 1612, 1618, 1643, 3059, 3064, 3064, 3080, 3081, 3130, 3139, 3145, 3149, 3162, 3163, 3171, 3221, 3245, 3552
Zero-point energy: 184.5 kcal/mol
Entropy at 298.15 K (vibrations below 60 cm^-1 counted as 60): 629.0 J/(mol K)
Rotational constants (GHz): 0.247, 0.189, 0.137

CSc1cc2ccc(NC(=O)c3cccnc3)nc2cn1, C15H12N4OS

Vibrational wavenumbers, cm⁻¹: 22, 29, 44, 48, 68, 86, 133, 159, 172, 177, 188, 212, 246, 288, 321, 371, 394, 414, 418, 423, 453, 475, 499, 538, 586, 596, 625, 641, 666, 717, 717, 726, 744, 745, 787, 799, 829, 840, 843, 887, 898, 942, 951, 952, 976, 983, 990, 993, 1009, 1015, 1042, 1059, 1103, 1130, 1139, 1156, 1200, 1217, 1269, 1279, 1289, 1297, 1329, 1346, 1360, 1368, 1400, 1428, 1451, 1465, 1465, 1483, 1512, 1514, 1547, 1611, 1618, 1630, 1640, 1663, 1745, 3062, 3158, 3159, 3168, 3175, 3180, 3182, 3190, 3204, 3217, 3255, 3613
Zero-point energy: 155.8 kcal/mol
Entropy at 298.15 K (vibrations below 60 cm^-1 counted as 60): 571.2 J/(mol K)
Rotational constants (GHz): 1.179, 0.093, 0.087

-----

# Conformers, calculated (isolated molecules, atoms numbered as in the SMILES, hydrogens last, ±0.1 kcal/mol)

## CSCC(=O)C(=O)CN

conformer: shape, ΔE (kcal/mol)
1: C1-S2-C3-C4 -71°; S2-C3-C4-O5 97°; C3-C4-C6-O7 -26°; C4-C6-C8-N9 177°; C6-C8-N9-H17 51°, 0.00
2: C1-S2-C3-C4 -72°; S2-C3-C4-O5 96°; C3-C4-C6-O7 -19°; C4-C6-C8-N9 168°; C6-C8-N9-H17 157°, 0.75
3: C1-S2-C3-C4 72°; S2-C3-C4-O5 -97°; C3-C4-C6-O7 25°; C4-C6-C8-N9 172°; C6-C8-N9-H17 29°, 0.89
4: C1-S2-C3-C4 108°; S2-C3-C4-O5 108°; C3-C4-C6-O7 -26°; C4-C6-C8-N9 179°; C6-C8-N9-H17 -58°, 1.22
5: C1-S2-C3-C4 -68°; S2-C3-C4-O5 5°; C3-C4-C6-O7 -3°; C4-C6-C8-N9 179°; C6-C8-N9-H17 53°, 2.77

## CC(=O)CCCCc1ccc(Cl)cc1

1: C1-C2-C4-C5 166°; C2-C4-C5-C6 -61°; C4-C5-C6-C7 -58°; C5-C6-C7-C8 80°; C6-C7-C8-C9 53°, 0.00
2: C1-C2-C4-C5 168°; C2-C4-C5-C6 -71°; C4-C5-C6-C7 176°; C5-C6-C7-C8 -179°; C6-C7-C8-C9 -99°, 0.29
3: C1-C2-C4-C5 -171°; C2-C4-C5-C6 72°; C4-C5-C6-C7 -177°; C5-C6-C7-C8 179°; C6-C7-C8-C9 95°, 0.29
4: C1-C2-C4-C5 165°; C2-C4-C5-C6 -87°; C4-C5-C6-C7 64°; C5-C6-C7-C8 -79°; C6-C7-C8-C9 139°, 0.53
+++

# Solution
-----